+++
Torsional energies of CC(=O)C(=N)C[SiH3] (calculated, isolated molecules, the rest relaxed at each angle, atoms numbered as in the SMILES, hydrogens last, ±0.1 kcal/mol)

| C1-C2-C4-N5 angle (degrees) | torsional energy (kcal/mol) |
| --- | --- |
| 0 | 0.0 |
| 30 | 0.8 |
| 60 | 2.3 |
| 90 | 3.9 |
| 120 | 3.3 |
| 150 | 1.2 |
| 180 | 0.5 |
| 210 | 1.2 |
| 240 | 3.3 |
| 270 | 3.9 |
| 300 | 2.3 |
| 330 | 0.8 |

-----

A distorted molecule: calculated positions (Å), displacements from the relaxed shape (Å), forces (eV/Å, ±0.009) and work on the way back, half of force times distance (eV); atoms in the order of the SMILES, hydrogens last

COC(=O)[C@H]1C(=O)N[C@@H]1[S@@](C)=O

atom x y z dx dy dz Fx Fy Fz work
C1 0.143 0.961 3.240 -0.107 0.037 -0.123 6.511 0.389 0.767 0.388
O2 0.434 1.209 1.769 0.077 0.054 -0.182 -1.373 -3.246 5.025 0.598
C3 0.336 -0.043 1.166 0.066 -0.103 -0.033 -0.745 0.027 2.113 0.061
O4 0.070 -1.195 1.552 0.002 -0.145 -0.076 0.925 3.543 0.134 0.261
C5 0.472 0.398 -0.152 -0.009 0.007 0.095 1.528 -2.182 -6.133 0.306
C6 1.919 0.467 -0.817 -0.047 0.021 -0.108 -0.452 -2.515 0.888 0.064
O7 2.827 1.059 -0.375 -0.105 -0.024 0.033 1.952 1.216 -0.416 0.124
N8 1.730 -0.662 -1.689 -0.010 -0.094 -0.086 -4.689 5.623 5.527 0.478
C9 0.353 -0.786 -1.060 0.000 -0.004 0.174 0.442 3.088 -6.722 0.591
S10 -0.888 -0.391 -2.688 -0.087 0.074 -0.081 2.252 -7.250 2.406 0.464
C11 -2.268 -0.869 -1.725 0.005 -0.080 -0.096 0.144 4.541 3.759 0.362
O12 -0.794 0.982 -2.790 -0.031 -0.011 0.077 -0.188 6.876 -0.739 0.063
H13 0.983 0.240 3.767 -0.057 -0.015 0.076 -1.739 1.432 -1.912 0.034
H14 -0.710 0.517 3.521 0.005 0.034 -0.077 -3.521 -1.401 -0.150 0.027
H15 0.322 1.844 3.836 -0.031 -0.053 0.013 -0.304 0.695 -0.637 0.018
H16 -0.009 1.303 -0.454 0.045 0.016 0.104 -0.812 0.324 0.000 0.016
H17 2.339 -1.173 -2.166 -0.012 -0.140 0.087 2.907 -2.743 -2.307 -0.074
H18 0.066 -1.676 -0.775 -0.066 0.073 0.009 -1.122 -4.418 1.951 0.115
H19 -3.099 -0.625 -2.300 0.023 -0.048 -0.028 -1.827 0.211 -0.679 0.017
H20 -2.268 -0.032 -0.669 0.015 0.095 0.097 -0.146 -2.330 -3.156 0.265
H21 -2.297 -1.810 -1.287 -0.011 0.023 0.035 0.256 -1.878 0.284 0.018

Sum of the work: 4.195 eV. Energy above the relaxed shape: 4.487 eV

-----

Computed positions (Å) and forces (eV/Å, ±0.009), one bond to hydrogen stretched or pressed. Atoms in the order of the SMILES, hydrogens last

molecule                     bond     relaxed length (Å)  length (Å)  force on H, away from its neighbour (eV/Å)  energy above the relaxed shape (eV)
CC(=O)Cc1cccc(Cc2ccncc2)c1   C8–H25   1.083               0.996       3.863                                       0.153
O=C(O)CC(=O)Cc1cccs1         C11–H20  1.077               0.991       3.943                                       0.154
N#Cc1ccc(/C=C\C=C/C2CC2)cc1  C8–H19   1.082               1.299       -4.131                                      0.545
COC(=S)CC(C)=O               C1–H11   1.087               1.306       -4.005                                      0.535
COC=C=CCc1ccccc1             C5–H17   1.087               1.304       -3.958                                      0.531
CC(=O)CC/C(CCO)=N/O          C1–H14   1.089               1.001       3.762                                       0.151
O=C(O)NC(=O)NC1CC1           C9–H16   1.078               0.992       3.942                                       0.157

**CC(=O)Cc1cccc(Cc2ccncc2)c1**

atom  x (Å)   y (Å)   z (Å)   Fx (eV/Å)  Fy (eV/Å)  Fz (eV/Å)
+++

Repeat everything before this word for word.

Torsional energies of CC(=O)C(=N)C[SiH3] (calculated, isolated molecules, the rest relaxed at each angle, atoms numbered as in the SMILES, hydrogens last, ±0.1 kcal/mol)

| C1-C2-C4-N5 angle (degrees) | torsional energy (kcal/mol) |
| --- | --- |
| 0 | 0.0 |
| 30 | 0.8 |
| 60 | 2.3 |
| 90 | 3.9 |
| 120 | 3.3 |
| 150 | 1.2 |
| 180 | 0.5 |
| 210 | 1.2 |
| 240 | 3.3 |
| 270 | 3.9 |
| 300 | 2.3 |
| 330 | 0.8 |

-----

A distorted molecule: calculated positions (Å), displacements from the relaxed shape (Å), forces (eV/Å, ±0.009) and work on the way back, half of force times distance (eV); atoms in the order of the SMILES, hydrogens last

COC(=O)[C@H]1C(=O)N[C@@H]1[S@@](C)=O

atom x y z dx dy dz Fx Fy Fz work
C1 0.143 0.961 3.240 -0.107 0.037 -0.123 6.511 0.389 0.767 0.388
O2 0.434 1.209 1.769 0.077 0.054 -0.182 -1.373 -3.246 5.025 0.598
C3 0.336 -0.043 1.166 0.066 -0.103 -0.033 -0.745 0.027 2.113 0.061
O4 0.070 -1.195 1.552 0.002 -0.145 -0.076 0.925 3.543 0.134 0.261
C5 0.472 0.398 -0.152 -0.009 0.007 0.095 1.528 -2.182 -6.133 0.306
C6 1.919 0.467 -0.817 -0.047 0.021 -0.108 -0.452 -2.515 0.888 0.064
O7 2.827 1.059 -0.375 -0.105 -0.024 0.033 1.952 1.216 -0.416 0.124
N8 1.730 -0.662 -1.689 -0.010 -0.094 -0.086 -4.689 5.623 5.527 0.478
C9 0.353 -0.786 -1.060 0.000 -0.004 0.174 0.442 3.088 -6.722 0.591
S10 -0.888 -0.391 -2.688 -0.087 0.074 -0.081 2.252 -7.250 2.406 0.464
C11 -2.268 -0.869 -1.725 0.005 -0.080 -0.096 0.144 4.541 3.759 0.362
O12 -0.794 0.982 -2.790 -0.031 -0.011 0.077 -0.188 6.876 -0.739 0.063
H13 0.983 0.240 3.767 -0.057 -0.015 0.076 -1.739 1.432 -1.912 0.034
H14 -0.710 0.517 3.521 0.005 0.034 -0.077 -3.521 -1.401 -0.150 0.027
H15 0.322 1.844 3.836 -0.031 -0.053 0.013 -0.304 0.695 -0.637 0.018
H16 -0.009 1.303 -0.454 0.045 0.016 0.104 -0.812 0.324 0.000 0.016
H17 2.339 -1.173 -2.166 -0.012 -0.140 0.087 2.907 -2.743 -2.307 -0.074
H18 0.066 -1.676 -0.775 -0.066 0.073 0.009 -1.122 -4.418 1.951 0.115
H19 -3.099 -0.625 -2.300 0.023 -0.048 -0.028 -1.827 0.211 -0.679 0.017
H20 -2.268 -0.032 -0.669 0.015 0.095 0.097 -0.146 -2.330 -3.156 0.265
H21 -2.297 -1.810 -1.287 -0.011 0.023 0.035 0.256 -1.878 0.284 0.018

Sum of the work: 4.195 eV. Energy above the relaxed shape: 4.487 eV

-----

Computed positions (Å) and forces (eV/Å, ±0.009), one bond to hydrogen stretched or pressed. Atoms in the order of the SMILES, hydrogens last

molecule                     bond     relaxed length (Å)  length (Å)  force on H, away from its neighbour (eV/Å)  energy above the relaxed shape (eV)
CC(=O)Cc1cccc(Cc2ccncc2)c1   C8–H25   1.083               0.996       3.863                                       0.153
O=C(O)CC(=O)Cc1cccs1         C11–H20  1.077               0.991       3.943                                       0.154
N#Cc1ccc(/C=C\C=C/C2CC2)cc1  C8–H19   1.082               1.299       -4.131                                      0.545
COC(=S)CC(C)=O               C1–H11   1.087               1.306       -4.005                                      0.535
COC=C=CCc1ccccc1             C5–H17   1.087               1.304       -3.958                                      0.531
CC(=O)CC/C(CCO)=N/O          C1–H14   1.089               1.001       3.762                                       0.151
O=C(O)NC(=O)NC1CC1           C9–H16   1.078               0.992       3.942                                       0.157

**CC(=O)Cc1cccc(Cc2ccncc2)c1**

atom  x (Å)   y (Å)   z (Å)   Fx (eV/Å)  Fy (eV/Å)  Fz (eV/Å)

You've known Khris pretty much your whole life - and you've never been impressed with him. Even from the very moment he was born, he was the most popular baby in the hospital. His parents were rich, he had a gajillion rich relatives (you've always secretly wondered if he were related to Donald Trump or Bill Gates), and he was spoiled beyond all hope. Now in high school, nothing has changed, except perhaps that his parents are even richer now. He gets whatever he wants whenever he wants and it makes you mad because your family is lower-middle class and can hardly afford anything other than necessities. You are the loner at school while everyone flocks around Khris like he's a celebrity. You don't like him. At all. But the thing that annoys you the most is how he looks at you all the time - like you're some little speck of dirt that doesn't belong in his perfect life. 


You are walking the halls at school, staying invisible like usual. Sometimes you wish so badly you had friends, but other times you don't care. You don't have to worry about backstabbing, gossip, what they'll think of you, etc. Now is one of those times you wish someone was there to talk with you. Up ahead, you notice Khris and his 150-member posse coming down the opposite direction. The halls aren't that big, so as you pass, you accidentally bang into Khris's arm. He stops and looks at you, his narrow eyes boring into you. He opens his mouth and you can just hear what he's going to say even before he says it: ''Watch where you're going, idiot.'' You immediately turn away from him and continue your walk up the hall before you can hear him. Sure, you want friends, but you don't ever want to be as popular and spoiled as Khris. 


After school, you start to walk home. It's absolutely freezing outside, with flurries already adding to the 3 inches of snow on the ground. You'd rather walk home than get packed into a bus with kids who'll only either ignore you or make fun of you. You start down the sidewalk when a car pulls up next to you. It's a sleek black beautiful Mustang. The windows are tinted, but you don't even need to see through them to know it's Khris's car. The window rolls down and you wonder what crude remark he's going to yell at you before he drives off. You keep walking. Then you hear his voice: ''Need a ride?'' You stop for a second or two and look at him confusedly, but then say, ''No, I'm good'' and continue walking. He follows closely with his car and yells, ''It's four degrees out there. You'll freeze. Hop in the car.'' You do feel very numb already and his offer sounds pretty good. Against your better judgement, you get into the passenger side of his car. The heat in his car feels good. ''Where do you live?'' he asks. You tell him your street name. ''That's a heck of a long way to walk in this weather,'' he says, looking at you ''like that'' again. ''I'm sorry for inconveniencing you,'' you mutter, refusing to look at him, even though you can feel his stare on you. ''I never said you were inconveniencing me,'' Khris says, ''This is just crappy weather to walk home in.'' You wonder why he's even bothering talking with you when it hits you. Of course. Every girl in the school dreams of being Khris's date - and probably has been at one time or another. You are the only one he hasn't ''scored'' yet. And you plan to keep it that way. You're not going to be another one of his statistics. You don't talk to him until he pulls into your driveway, when you mutter a ''thanks'' and trot up to your front door. You try to open it - but it's locked. Where's your mom? She works out of the home, so she's there all day. You ring the doorbell. No one answers. You know you don't have a key on you and the spare is getting fixed. You wish you could just die. Nobody else gets locked out of their house like this. ''Locked out?'' a voice calls. You turn around and notice Khris is still there. You nod at him. ''Well, come back in the car then, it's warmer in here than it is out there,'' he says, getting back into his car. You sigh and get back into his car as well. ''Oh yeah, now I remember Mom saying she had to go grocery shopping,'' you say under your breath, ''I guess she's not back yet.'' ''Are you hungry? Do you want to get something to eat?'' Khris asks. You look at him suspiciously. ''Don't you have a girlfriend?'' you ask. ''No,'' he responds, ''But you didn't answer my question.'' You stare at him for a moment. You've always agreed he's very cute, but you've thought his personality too ugly to even consider him. You wonder if he has a hidden agenda or if this is how he really is. You don't want to be taken advantage of. ''What is it about me that you don't like?'' he suddenly interrupts your thoughts. You look at him confusedly. ''Whenever I try to talk to you, you ignore me,'' he goes on, ''Whenever I try to be nice, you refuse the gesture. You're always glaring at me like I'm the biggest jerk you've ever met in your life. I don't understand what I've done to deserve this.'' You're startled. You always thought HE was the one staring at you like you were the jerk. Still, you don't understand why he would get upset over this. ''What do you care what I think? I'm just one person and I'm not even among your gajillion friends,'' you say. ''I've been trying to befriend you,'' he says, ''I've always thought you were a really interesting girl. A bit misunderstood at times, I guess, and lonely, but I wanted to get to know you. Most of the kids who hang around me just do it to 'raise their status,' like it's important. Yes, I'm popular and I'm rich, which makes me luckier than most other kids, but I'm still a person, you know.'' He's now staring deeply into your eyes, seemingly entranced. You keep yourself guarded. ''How many other girls have you used those lines on?'' you ask. Khris looks like you just slapped him in the face. ''I've heard the stories about what you do to girls, as they're only 'objects to be triumphed' for you,'' you say. ''And I've heard the stories about Snow White and the seven dwarves, but they're just stories!'' Khris exclaims, looking more hurt than you thought he'd be. ''What you don't realize is, being popular isn't really 'the life' all the time. People start rumors about you that are so opposite from the truth. I've heard girls talk about how much they had a 'perfect date' with me when I never went out with them at all. In fact, I've only had a few girlfriends in my life. When I turn some girls down, they get really mad and start stupid rumors about me, like how I 'raped' them. I just assume that no one's going to believe them because it's obviously not true. I'm a virgin. But apparently a bunch of people believe that I take advantage of girls just because I'm popular!'' Suddenly you feel absolutely horrible about everything you said to him - and even everything you've ever believed about him. Inside you knew you never gave him a chance because you thought he'd never give you a chance. He's popular. You're not. He's rich. You're not. You always thought he was conceited. Now you see how much he's really just a person like you. ''I'm sorry,'' you say, ''I just never thought you''d ever like...I mean...'' He sighs and looks at you sadly. ''That's another disadvantage to being popular,'' he says, ''The only girl you really like is the one you can't have because she doesn't think she's 'good enough.''' You freeze and stare at him, unaware your mouth is hanging open. ''I-I'm the only girl in school you really like?'' you stammer. ''I've liked you since 6th grade! I always tried to show you, but most of the time all I could ever get to do was just look at you,'' Khris says. ''Really? I always thought you were looking at me like you hated my guts,'' you say. ''You always turned away before I could smile at you,'' Khris says. You stare at him and he stares at you. You look at his lips, suddenly longing for them. Slowly he leans forward. He stops inches from your face. ''Can I...? I mean, I've been wanting to since 6th grade,'' he says with a nervous laugh. ''Well, I'm pretty much invisible at school, so if you want to kiss air, then go ahead,'' you smile. He leans the rest of the way in and presses his lips deeply into yours. It's your first kiss and it takes your breath away. After he pulls away, he looks breathless as well. ''Well, that certainly didn't feel like kissing air,'' he says. You laugh and start to lean in to kiss him again when your mom pulls into the driveway. ''Drat,'' you and Khris say at the same time. As your mom steps out of her car, you squeeze Khris's hand, smile, and say ''see you tomorrow'' as you get out of his car. Your mom asks, ''Who's he?'' You reply, ''Oh, just the guy I think I fell in love with a few minutes ago.'' 


You and Khris go public, which makes you part of the popular crowd. However, you don't enjoy it as much as you thought you would - particularly because a lot of other girls are starting to get mad at you. You become the target of their rumors and hate messages. It gets to be too much at times, but just when you think you can't take it anymore, Khris makes you feel entirely better. Somehow you manage to survive to the end of high school, where you and Khris go to the same college. Khris is as popular in college as he always has been, and there is an unfortunate incident where a girl approached him determinedly and began kissing him, even though he tried to pull away. You caught them and couldn't believe it. Khris begs you to believe him, that he tried to get away from her, but you decide to break up with him. After a while, though, you realize you never had any reason to doubt Khris's word and you come back to him. There is still tension between you two, as you both are still hurt, but eventually you work it out and a couple years later you get married and have 3 rich popular kids.